To do.
Copy the lines further down exactly.

Input.
## Crystal structures (computed, ±0.05 eV per atom)

Zr2V3Ge4
Space group Pnma (No. 62), 36 atoms in the conventional cell
Cell: a = 6.628 Å, b = 12.743 Å, c = 6.732 Å
Zr ×8 at 0.9896 0.4074 0.6723; neighbours 7 Ge at 2.71–2.85 Å, 7 V at 3.15–3.64 Å, 4 Zr at 3.31–4.01 Å
V ×4 at 0.8352 0.2500 0.0074; neighbours 6 Ge at 2.57–2.66 Å, 4 V at 2.88–2.97 Å, 4 Zr at 3.19–3.28 Å
V ×8 at 0.1612 0.3748 0.1621; neighbours 6 Ge at 2.48–2.60 Å, 5 V at 2.88–3.52 Å, 5 Zr at 3.15–3.64 Å
Ge ×4 at 0.1915 0.2500 0.8574; neighbours 1 Ge at 2.57 Å, 4 V at 2.57–2.63 Å, 4 Zr at 2.71–2.82 Å
Ge ×8 at 0.1771 0.5426 0.9543; neighbours 4 V at 2.48–2.66 Å, 1 Ge at 2.66 Å, 4 Zr at 2.73–2.85 Å
Ge ×4 at 0.9658 0.2500 0.3732; neighbours 6 V at 2.49–2.61 Å, 1 Ge at 2.57 Å, 2 Zr at 2.85 Å
Volume 142.1 Å³ per formula unit, formation energy -6.29 eV per formula unit

---

LaNbO4
Space group I4_1/a (No. 88), 24 atoms in the conventional cell, origin choice 2
Cell: a = 5.381 Å, c = 11.553 Å
La ×4 at 0.0000 0.7500 0.3750; neighbours 8 O at 2.49 Å
Nb ×4 at 0.5000 0.2500 0.3750; neighbours 4 O at 1.86 Å
O ×16 at 0.6620 0.4932 0.2887; neighbours 1 Nb at 1.86 Å, 2 La at 2.49 Å
Volume 83.6 Å³ per formula unit, formation energy -20.46 eV per formula unit
Same arrangement of atoms: ErVO4, BiWO4, TbCrO4, CaZnF4

---

CuSm3SnS7
Space group P6_3 (No. 173), 24 atoms in the conventional cell
Cell: a = 9.948 Å, c = 5.969 Å
Sm ×6 at 0.7792 0.6424 0.2591; neighbours 8 S at 2.76–3.33 Å
Cu ×2 at 0.0000 0.0000 0.6962; neighbours 3 S at 2.25 Å
Sn ×2 at 0.3333 0.6667 0.3325; neighbours 4 S at 2.34–2.39 Å
S ×6 at 0.4856 0.5714 0.5058; neighbours 1 Sn at 2.39 Å, 3 Sm at 2.85–3.02 Å
S ×6 at 0.8433 0.7411 0.7207; neighbours 1 Cu at 2.25 Å, 4 Sm at 2.76–3.33 Å
S ×2 at 0.3333 0.6667 0.9406; neighbours 1 Sn at 2.34 Å, 3 Sm at 2.90 Å
Volume 255.8 Å³ per formula unit, formation energy -20.45 eV per formula unit
Same arrangement of atoms: CuPr3SnS7, CuY3GeSe7, CuY3SnSe7, AgLa3SnS7

---

Mn3NbP4O16
Space group P1 (No. 1), 24 atoms in the conventional cell
Cell: a = 4.912 Å, b = 5.955 Å, c = 9.885 Å, α = 89.64 °, β = 88.55 °, γ = 89.66 °
Mn ×1 at 0.0757 0.7483 0.2777; neighbours 6 O at 1.85–2.32 Å
Mn ×1 at 0.4371 0.7488 0.7834; neighbours 6 O at 1.98–2.42 Å
Mn ×1 at 0.5777 0.2378 0.2256; neighbours 6 O at 2.06–2.40 Å
Nb ×1 at 0.9420 0.2522 0.7182; neighbours 6 O at 1.86–2.06 Å
P ×1 at 0.0999 0.2565 0.4013; neighbours 4 O at 1.49–1.63 Å
P ×1 at 0.3466 0.2484 0.9078; neighbours 4 O at 1.46–1.57 Å
P ×1 at 0.6289 0.7410 0.1008; neighbours 4 O at 1.52–1.56 Å
P ×1 at 0.9261 0.7535 0.5847; neighbours 4 O at 1.49–1.59 Å
O ×1 at 0.1628 0.2556 0.5621; neighbours 1 P at 1.63 Å, 1 Nb at 1.86 Å
O ×1 at 0.2460 0.0537 0.3403; neighbours 1 P at 1.52 Å, 2 Mn at 2.11–2.25 Å
O ×1 at 0.2411 0.4640 0.3409; neighbours 1 P at 1.53 Å, 2 Mn at 1.98–2.40 Å
O ×1 at 0.2238 0.7518 0.6099; neighbours 1 P at 1.49 Å, 1 Mn at 2.03 Å
O ×1 at 0.3194 0.7515 0.1326; neighbours 1 P at 1.55 Å, 1 Mn at 1.85 Å
O ×1 at 0.1944 0.0556 0.8326; neighbours 1 P at 1.57 Å, 1 Nb at 2.06 Å, 1 Mn at 2.22 Å
O ×1 at 0.1911 0.4448 0.8348; neighbours 1 P at 1.57 Å, 1 Nb at 2.06 Å, 1 Mn at 2.23 Å
O ×1 at 0.3279 0.2438 0.0552; neighbours 1 P at 1.46 Å, 1 Mn at 2.11 Å
O ×1 at 0.6585 0.7558 0.9477; neighbours 1 P at 1.52 Å, 1 Mn at 1.98 Å
O ×1 at 0.7674 0.5334 0.1606; neighbours 1 P at 1.53 Å, 2 Mn at 2.09–2.32 Å
O ×1 at 0.7804 0.9350 0.1713; neighbours 1 P at 1.56 Å, 2 Mn at 2.12 Å
O ×1 at 0.6407 0.2517 0.8493; neighbours 1 P at 1.54 Å, 1 Nb at 1.94 Å

Result.
## Crystal structures (computed, ±0.05 eV per atom)

Zr2V3Ge4
Space group Pnma (No. 62), 36 atoms in the conventional cell
Cell: a = 6.628 Å, b = 12.743 Å, c = 6.732 Å
Zr ×8 at 0.9896 0.4074 0.6723; neighbours 7 Ge at 2.71–2.85 Å, 7 V at 3.15–3.64 Å, 4 Zr at 3.31–4.01 Å
V ×4 at 0.8352 0.2500 0.0074; neighbours 6 Ge at 2.57–2.66 Å, 4 V at 2.88–2.97 Å, 4 Zr at 3.19–3.28 Å
V ×8 at 0.1612 0.3748 0.1621; neighbours 6 Ge at 2.48–2.60 Å, 5 V at 2.88–3.52 Å, 5 Zr at 3.15–3.64 Å
Ge ×4 at 0.1915 0.2500 0.8574; neighbours 1 Ge at 2.57 Å, 4 V at 2.57–2.63 Å, 4 Zr at 2.71–2.82 Å
Ge ×8 at 0.1771 0.5426 0.9543; neighbours 4 V at 2.48–2.66 Å, 1 Ge at 2.66 Å, 4 Zr at 2.73–2.85 Å
Ge ×4 at 0.9658 0.2500 0.3732; neighbours 6 V at 2.49–2.61 Å, 1 Ge at 2.57 Å, 2 Zr at 2.85 Å
Volume 142.1 Å³ per formula unit, formation energy -6.29 eV per formula unit

---

LaNbO4
Space group I4_1/a (No. 88), 24 atoms in the conventional cell, origin choice 2
Cell: a = 5.381 Å, c = 11.553 Å
La ×4 at 0.0000 0.7500 0.3750; neighbours 8 O at 2.49 Å
Nb ×4 at 0.5000 0.2500 0.3750; neighbours 4 O at 1.86 Å
O ×16 at 0.6620 0.4932 0.2887; neighbours 1 Nb at 1.86 Å, 2 La at 2.49 Å
Volume 83.6 Å³ per formula unit, formation energy -20.46 eV per formula unit
Same arrangement of atoms: ErVO4, BiWO4, TbCrO4, CaZnF4

---

CuSm3SnS7
Space group P6_3 (No. 173), 24 atoms in the conventional cell
Cell: a = 9.948 Å, c = 5.969 Å
Sm ×6 at 0.7792 0.6424 0.2591; neighbours 8 S at 2.76–3.33 Å
Cu ×2 at 0.0000 0.0000 0.6962; neighbours 3 S at 2.25 Å
Sn ×2 at 0.3333 0.6667 0.3325; neighbours 4 S at 2.34–2.39 Å
S ×6 at 0.4856 0.5714 0.5058; neighbours 1 Sn at 2.39 Å, 3 Sm at 2.85–3.02 Å
S ×6 at 0.8433 0.7411 0.7207; neighbours 1 Cu at 2.25 Å, 4 Sm at 2.76–3.33 Å
S ×2 at 0.3333 0.6667 0.9406; neighbours 1 Sn at 2.34 Å, 3 Sm at 2.90 Å
Volume 255.8 Å³ per formula unit, formation energy -20.45 eV per formula unit
Same arrangement of atoms: CuPr3SnS7, CuY3GeSe7, CuY3SnSe7, AgLa3SnS7

---

Mn3NbP4O16
Space group P1 (No. 1), 24 atoms in the conventional cell
Cell: a = 4.912 Å, b = 5.955 Å, c = 9.885 Å, α = 89.64 °, β = 88.55 °, γ = 89.66 °
Mn ×1 at 0.0757 0.7483 0.2777; neighbours 6 O at 1.85–2.32 Å
Mn ×1 at 0.4371 0.7488 0.7834; neighbours 6 O at 1.98–2.42 Å
Mn ×1 at 0.5777 0.2378 0.2256; neighbours 6 O at 2.06–2.40 Å
Nb ×1 at 0.9420 0.2522 0.7182; neighbours 6 O at 1.86–2.06 Å
P ×1 at 0.0999 0.2565 0.4013; neighbours 4 O at 1.49–1.63 Å
P ×1 at 0.3466 0.2484 0.9078; neighbours 4 O at 1.46–1.57 Å
P ×1 at 0.6289 0.7410 0.1008; neighbours 4 O at 1.52–1.56 Å
P ×1 at 0.9261 0.7535 0.5847; neighbours 4 O at 1.49–1.59 Å
O ×1 at 0.1628 0.2556 0.5621; neighbours 1 P at 1.63 Å, 1 Nb at 1.86 Å
O ×1 at 0.2460 0.0537 0.3403; neighbours 1 P at 1.52 Å, 2 Mn at 2.11–2.25 Å
O ×1 at 0.2411 0.4640 0.3409; neighbours 1 P at 1.53 Å, 2 Mn at 1.98–2.40 Å
O ×1 at 0.2238 0.7518 0.6099; neighbours 1 P at 1.49 Å, 1 Mn at 2.03 Å
O ×1 at 0.3194 0.7515 0.1326; neighbours 1 P at 1.55 Å, 1 Mn at 1.85 Å
O ×1 at 0.1944 0.0556 0.8326; neighbours 1 P at 1.57 Å, 1 Nb at 2.06 Å, 1 Mn at 2.22 Å
O ×1 at 0.1911 0.4448 0.8348; neighbours 1 P at 1.57 Å, 1 Nb at 2.06 Å, 1 Mn at 2.23 Å
O ×1 at 0.3279 0.2438 0.0552; neighbours 1 P at 1.46 Å, 1 Mn at 2.11 Å
O ×1 at 0.6585 0.7558 0.9477; neighbours 1 P at 1.52 Å, 1 Mn at 1.98 Å
O ×1 at 0.7674 0.5334 0.1606; neighbours 1 P at 1.53 Å, 2 Mn at 2.09–2.32 Å
O ×1 at 0.7804 0.9350 0.1713; neighbours 1 P at 1.56 Å, 2 Mn at 2.12 Å
O ×1 at 0.6407 0.2517 0.8493; neighbours 1 P at 1.54 Å, 1 Nb at 1.94 Å